GPS Electronic Monitoring, Big Brother Will be Watching

February 20, 2019

The government has announced a national rollout of GPS electronic tagging which will mean 24/7 location monitoring of those wearing the tag.

The tag is now available in three Probation areas; the North West, Midlands and North East. Location monitoring will go live in the South East, South West and Wales by April 2019.

There will also be a pilot in London to monitor offenders released from prison for knife-related offences.

How the GPS tag works

The tag remotely captures and records information on an individual’s whereabouts at all times. The tag receives location signals from nearby satellites and then communicates location data via a mobile phone network to a case management system.

Who is the tag for?

The tag is for individuals who would benefit from their whereabouts being monitored in the context of violent offences (including domestic violence), harassment, gang crime, football-related offences and multiple theft offences. An assessment will take place on the basis of risk level, previous offending, motivation to change, ability to manage the tag and other sentence requirements. In the pilot scheme, those without a fixed address or with serious identified mental health or learning disabilities were not suitable.

In particular, it is for:

•    Individuals on court-imposed bail who would otherwise be remanded in custody;

•    Offenders given a suspended sentence order or community order who would otherwise have been given a short custodial sentence;

•    Offenders on Home Detention Curfew where risk could be managed more effectively by a GPS tag than a radio frequency (curfew) tag;

•    Offenders on a life sentence or IPP being considered for release by the Parole Board.

In respect of court-imposed bail, individual police forces can choose to roll out the service as soon as it is available in their region, so even if you are in one of the newly introduced areas this may not be an option for you yet.

What follows is simulation data that someone left in the piece.
=====
## Tautomeric equilibria (calculated, gas phase, 298.15 K, from a machine-learned potential, ±0.5 kcal/mol)

tautomer A: tautomer B | ΔH (A to B) (kcal/mol) | ΔG (A to B) (kcal/mol) | B at equilibrium (%)
- COC(=O)CC(CC=O)NC(C)=O: COC(=O)CC(C=CO)NC(C)=O | 2.7 | 3.9 | <1
- COC(=O)CC(CC=O)NC(C)=O: COC(O)=CC(CC=O)NC(C)=O | 22.5 | 22.7 | <1
- COC(=O)CC(CC=O)NC(C)=O: COC(O)=CC(C=CO)N=C(C)O | 46.5 | 47.1 | <1
- COC(=O)CC(CC=O)NC(C)=O: C=C(O)NC(C=C(O)OC)CC=O | 51.8 | 52.8 | <1
- N#CCC(C=O)Oc1ccccc1: N#CCC(=CO)Oc1ccccc1 | 3.7 | 4.2 | <1
- C#CC1CCCCC1NC(C)=O: C#CC1CCCCC1N=C(C)O | 13.9 | 14.4 | <1
- C#CC1CCCCC1NC(C)=O: C#CC1CCCCC1NC(=C)O | 25.8 | 26.7 | <1
- O=C(C=CCCO)CCO: OCC=CCC(O)=CCO | 13.4 | 13.3 | <1
- O=C(C=CCCO)CCO: O=C(CC=CCO)CCO | 2.8 | 2.3 | 2
- O=C(C=CCCO)CCO: OCC=CC=C(O)CCO | 9.7 | 9.8 | <1
- O=C(C=CCCO)CCO: OCC=C(O)C=CCCO | 11.1 | 10.9 | <1
- C#CCC(=O)c1cccc(S)c1: C#CC=C(O)c1cccc(S)c1 | 2.5 | 2.6 | 1
- C#CCC(=O)c1cccc(S)c1: C#CCC(=O)C1=CC=CC(=S)C1 | 23.9 | 23.8 | <1
- C#CCC(=O)c1cccc(S)c1: C#CC=C(O)C1=CC=CC(=S)C1 | 24.7 | 24.9 | <1
=====

What is the tag for, are there any benefits?

The tag is said to support effective management of offenders and those on court bail in four ways:

•    Offender rehabilitation;

•    Facilitating risk management;

•    Informing decisions about whether a wearer should be recalled to custody or court

•    Providing evidence to exonerate or link a wearer to a crime.

A benefit is seen in the more detailed information that is received from the monitoring centre in respect of non-compliance or breach by offenders. This provides more nuanced intelligence (specified information) about behaviour to enable the police to make informed decisions on whether action is to be taken over a breach or non-compliance. Rehabilitation is supported as access is gained to historical data as to how the wearer spends his time which helps inform discussion in relation to lifestyle and behaviour and identify potential concerns.

In addition to relieving pressures of other rehabilitative services, there is an obvious benefit in the safeguarding of victims.


Location monitoring can be used to enforce an exclusion zone from an area or specific address; the tag will vibrate to remind the wearer if they are in a prohibited area. A restriction could be imposed from going within a certain distance from a given point or address of a victim or known criminal associate. The tag can also be used to enforce attendance at specific activities or appointments, as well as stand-alone monitoring and/or a curfew.

Are there any concerns to be addressed?

The review that followed the pilot identified a number of potential issues that should be addressed before a national rollout. These were gaps in the infrastructure, adequate processes being in place to support effective information sharing, staffing levels, a lack of detail in reports and interpretation of the information, delays in notification of breaches and problems with the daily requirement for charging of the tag.

How Tuckers Solicitors can help you…

To discuss anything to do with GPS electronic monitoring please contact us on 020 7388 8333 or email and we will gladly assist.  

Our offices are open 24 hours a day, 7 days a week, ready to deliver immediate and expert legal advice and representation.